State’s part chairman, Allen West, is latest Republican to come out in support of declaring Texas an independent nation
The Guardian, February 5, 2021
The Texas Republican party has endorsed legislation that would allow state residents to vote whether to secede from the United States.
In a talkshow interview, the party chair, Allen West, argued that: “Texans have a right to voice their opinions on [this] critical issue.
“I don’t understand why anyone would feel that they need to prevent people from having a voice in something that is part of the Texas constitution,” the former Florida congressman said of the Texas Referendum Independence Act. “You cannot prevent the people from having a voice.”
West is the latest Republican to come out in support of declaring Texas an independent nation. Last month, the state representative Kyle Biedermann confirmed that he will introduce the bill for a referendum as early as this week. (Click Here to Read about “Texit”)
“Texit,” named after the British referendum to leave the European Union, refers to the process of Texas exiting the United States to become an independent, self-governing nation.
What follows is calculated results that someone left in the article.
/*
# Crystal structures (computed, ±3 kJ/mol per atom)

### Mg2CoWO6
Space group R3 (No. 146), 30 atoms in the conventional cell
Cell: a = 5.122 Å, c = 13.818 Å
Mg ×3 at 0.0000 0.0000 0.7824; neighbours 6 O at 2.07–2.12 Å
Mg ×3 at 0.3333 0.6667 0.9455; neighbours 6 O at 1.99–2.19 Å
Co ×3 at 0.6667 0.3333 0.8298; neighbours 6 O at 2.00–2.25 Å
W ×3 at 0.0000 0.0000 0.9865; neighbours 6 O at 1.86–1.99 Å
O ×9 at 0.7110 0.7070 0.8912; neighbours 2 Mg at 1.99–2.12 Å, 1 W at 1.99 Å, 1 Co at 2.00 Å
O ×9 at 0.6362 0.9995 0.7178; neighbours 1 W at 1.86 Å, 2 Mg at 2.07–2.19 Å, 1 Co at 2.25 Å
Volume 104.7 Å³ per formula unit, formation energy -2328 kJ/mol

### MgCo2W2O8
Space group P1 (No. 1), 13 atoms in the conventional cell
Cell: a = 4.955 Å, b = 5.086 Å, c = 5.897 Å, α = 81.48 °, β = 88.55 °, γ = 85.43 °
Mg ×1 at 0.7776 0.0339 0.5921; neighbours 6 O at 1.99–2.12 Å
Co ×1 at 0.1894 0.4567 0.3086; neighbours 5 O at 2.01–2.17 Å
Co ×1 at 0.8162 0.5284 0.7132; neighbours 5 O at 1.98–2.16 Å
W ×1 at 0.2791 0.0080 0.8772; neighbours 6 O at 1.80–2.07 Å, 1 W at 2.60 Å
W ×1 at 0.7038 0.9814 0.1331; neighbours 6 O at 1.79–2.14 Å, 1 W at 2.60 Å
O ×1 at 0.8846 0.7432 0.3906; neighbours 1 W at 1.98 Å, 1 Mg at 2.06 Å, 2 Co at 2.08–2.11 Å
O ×1 at 0.5701 0.2114 0.3169; neighbours 1 W at 1.79 Å, 1 Mg at 2.00 Å, 1 Co at 2.17 Å
O ×1 at 0.0864 0.2540 0.6156; neighbours 1 Mg at 1.99 Å, 2 Co at 1.99–2.02 Å, 1 W at 2.04 Å
O ×1 at 0.4529 0.7953 0.6935; neighbours 1 W at 1.80 Å, 1 Mg at 2.11 Å, 1 Co at 2.16 Å
O ×1 at 0.9306 0.8067 0.8950; neighbours 1 Co at 2.02 Å, 2 W at 2.04–2.07 Å, 1 Mg at 2.10 Å
O ×1 at 0.5852 0.2410 0.8450; neighbours 1 Co at 1.98 Å, 2 W at 1.99–2.06 Å, 1 Mg at 2.12 Å
O ×1 at 0.4140 0.7430 0.1508; neighbours 2 W at 1.94–2.03 Å, 1 Co at 2.01 Å
O ×1 at 0.0602 0.1971 0.0933; neighbours 2 W at 1.96–2.14 Å, 1 Co at 2.11 Å
Volume 146.5 Å³ per formula unit, formation energy -2416 kJ/mol

### MgZn2CoWO6
Space group P1 (No. 1), 11 atoms in the conventional cell
Cell: a = 5.319 Å, b = 5.428 Å, c = 5.476 Å, α = 77.39 °, β = 66.26 °, γ = 61.69 °
Mg ×1 at 0.6380 0.9530 0.5359; neighbours 5 O at 1.94–2.10 Å
Zn ×1 at 0.5186 0.6380 0.2999; neighbours 4 O at 1.93–2.11 Å
Zn ×1 at 0.3779 0.3715 0.8890; neighbours 3 O at 1.93–2.01 Å, 1 Co at 2.37 Å
Co ×1 at 0.1468 0.3324 0.3569; neighbours 4 O at 1.96–2.16 Å, 1 Zn at 2.37 Å
W ×1 at 0.0192 0.9915 0.9626; neighbours 6 O at 1.86–2.11 Å
O ×1 at 0.1908 0.2454 0.7216; neighbours 1 W at 1.98 Å, 1 Zn at 1.99 Å, 1 Co at 2.03 Å, 1 Mg at 2.10 Å
O ×1 at 0.8877 0.6928 0.2282; neighbours 1 Co at 1.96 Å, 1 Zn at 1.99 Å, 1 Mg at 2.01 Å, 1 W at 2.11 Å
O ×1 at 0.6138 0.2641 0.2324; neighbours 1 Zn at 1.93 Å, 1 Mg at 2.09 Å, 1 W at 2.09 Å, 1 Co at 2.16 Å
O ×1 at 0.2071 0.9778 0.2027; neighbours 1 W at 1.92 Å, 1 Zn at 1.95 Å, 1 Co at 2.10 Å
O ×1 at 0.7803 0.0329 0.7710; neighbours 1 W at 1.86 Å, 1 Mg at 1.94 Å, 1 Zn at 2.01 Å
O ×1 at 0.4019 0.7096 0.7036; neighbours 2 Zn at 1.93–2.11 Å, 1 W at 2.04 Å, 1 Mg at 2.07 Å
Volume 127.4 Å³ per formula unit, formation energy -1840 kJ/mol

### MgZn2CoWO6
Space group P1 (No. 1), 11 atoms in the conventional cell
Cell: a = 5.068 Å, b = 5.082 Å, c = 5.815 Å, α = 89.52 °, β = 65.66 °, γ = 64.70 °
Mg ×1 at 0.2782 0.3317 0.1018; neighbours 5 O at 1.94–2.32 Å
Zn ×1 at 0.6248 0.2040 0.5473; neighbours 5 O at 2.00–2.13 Å
Zn ×1 at 0.4568 0.7316 0.3344; neighbours 4 O at 1.93–2.03 Å
Co ×1 at 0.8003 0.6787 0.8096; neighbours 3 O at 1.90–2.05 Å, 1 W at 2.46 Å
*/
(end of the data)
The endorsement drew intense backlash from lawmakers on both sides of the aisle. Many took aim directly at West as party chair, continuing a slew of criticism that has been levied at him since first he took on the role in July.
Texas was also one of the 22 or 23 states that was compromised by the Chinese. I will stay in Kansas, one of only 3 second amendment sanctuary states, and not one of the ccp compromised one’s.
I heard Kansas was sweet! My wife lived there at one point. Good to know that though Green Hornet. Thanks! I am in FL and look forward to the day of moving more inland myself… If Texas pulls this off, I PRAY TO GOD OTHER’S FOLLOW!! I will move in a flash! Its coming either way, hard way or easy way they have forced this situation now. Stupid greedy bastards!
We just relocated from NC to Missouri (Ozarks). I asked the sheriff’s office about concealed carry permit. Response? Why would you need that? People here are of a mind to be left alone. Most say that if BLM, ANTIFA, or the Feds mess with them, well, it won’t be pretty.
That’s my old “stomping grounds”! Good people down there and in NW Arkansas. They just want to be left alone. I pity (not really) any BLM or Antifa that think they stir up trouble in those areas.
Texas is working on legislation that will make it a 2nd amendment sanctuary state. A little late to the game considering how much we love our 2nd amendment down here, but I’m confident that it will pass.
Pissing in the wind. This is the main problem with the repubs who are supposed to constitute the opposition. They are all talk and no action. Meanwhile the Democrats are staffing the prosecutors offices and putting people in jail who disagree with them.
First, I should point out, that I was born in Texas and live in Texas. You are correct about the Republican bushwhackers, however, with that said, the oil industry is probably the largest employer in the state, so, China Joe’s attack on the oil industry is perceived by working people of Texas as a direct attack on Texas.
Everyone I know here is talking about secession and most people are in support it, primarily, because they do not support the federal government’s anti-Christian, anti-constitution, open border, and especially anti-second amendment direction.
I do not know it Texas will secede from the corrupt federal government, but, I would suggest that you not piss into the wind.
I hope that they do because there is an expression that goes something like one brave man standing has the effect of stiffening other men’s spines. If Texas goes or even starts to look like it might go, I believe other areas will follow suit.
The current American empire is not sustainable or stable.
You are correct. Moreover, asking the Texas government, that is part of the Washington DC Borg collective, to secede is a fool’s errand. Government will not vote government less power. In the back of the pols’ mind is: where does the right to secession stop? At the state level? Their conclusion: Assuredly not.
Questioning West is just Raaaayyyyciss!
“Secession” of any State Cannot Happen. All ‘states’ are sub-Corporations of the “UNITED STATES CORPORATION” and are also in part responsible for the (publicly) Unknown Trillion$ of $hekel$ in Debt to the (((banks))).
The Last Time a Nation of White Men tried this, the (((banksters))) set the Entire World to War against them.
And imagining that there are more than a Handful of Men in that State’s Legislature who are not also Compromised by kosher money or perversions is just more (Q)-tard Fantasizing.
IF a secession ever happens, it will be in the Context of such a Total, Disastrous Collapse of the feral ‘government’ that it will begin at the Town and County Level.
Gryphon, you’re mistaken. Take a look at Texas’ state constitution and the history of our entry into the union. One of the very first entries in the Texas state constitution is the provision that if we (state of Texas) believe that the the U.S. is not providing for our best interests, that we can bring forth legislation to secede from the union. And he I’m here to tell you, there are plenty of folks down here that have been talking about this since the fraudulent election happened. If any state can make this happen, it’s Texas. Molon Labe….
Alex -- Yes, that’s all “True” but we are dealing with Traitors who no longer (if ever) Obey the U.S. Constitution. The Texas Constitution means even Less to them.
I believe that My comment that the “Debt” would be the Main Reason the feral government would NEVER permit a Secession is quite Valid; and that (((they))) would use Foreign Troops, if necessary, to Enforce the ‘collection of the Debt’, i.e. Slavery of the People.
That Said, I do believe that Texas, for many reasons, not the least of which is their People, would come out better off in any of the scenarios of the upcoming (un)Civil War.